Open source vulnerabilities vs Critical vulnerabilities internally developed in your application.

Luis Carlos
7 min readSep 27, 2019


In now a day’s information security hasn’t been given so much attention as it should. Great examples of them are very commonly spoken as victims of cyber crime e.g.(Equifax , Door Dash, Facebook and you name the rest). Most of the vulnerabilities found on these sites it was just a matter of investing a little bit of time to find them if they are present. Like the case of the new zero day that just popped out for Vbulletin Forum software. Just below we have a simple URL that Vbulletin receives with a parameter vulnerable to RCE (Remote Code Execution). In this case the attacker uses an exploit that receives a php command called shell_exec via a parameter that the application itselfs allows that and can trigger OS commands. And by doing so if I input something there like to say for a Linux command cat /etc/passwd (view a file called passwd) as a param with the shell_exec command there will be a response from the server and I will be able to see anything on this file.

Zero Day Exploit for VBulletin Forum Software —

The one above is very simple to exploit. But now we must understand the impacts that this might bring to your company. Like stated, there are hundreds of not thousands of vulnerabilities (application layer only we are talking) that we can speak about. But what are the impacts that an Open Source vulnerability can bring towards your app vs a critical vulnerability that is programmed by your developers or even you?

Next comes a data listing. The article continues afterwards.
/*
Relaxed crystal structures (calculated, ±1.2 kcal/mol per atom)

SmFeSb3
Space group Pbcm (No. 57), 40 atoms in the conventional cell
Cell: a = 12.509 Å, b = 6.095 Å, c = 12.026 Å
Sm ×4 at 0.1998 0.2500 0.0000; neighbours 9 Sb at 3.17–3.40 Å, 2 Fe at 3.47 Å, 4 Sm at 4.18–4.39 Å
Sm ×4 at 0.8072 0.2256 0.7500; neighbours 9 Sb at 3.17–3.30 Å, 2 Fe at 3.23 Å, 4 Sm at 4.18–4.39 Å
Fe ×8 at 0.6024 0.4609 0.8612; neighbours 6 Sb at 2.59–2.67 Å, 1 Fe at 2.67 Å, 2 Sm at 3.23–3.47 Å
Sb ×4 at 0.4718 0.2500 0.0000; neighbours 4 Fe at 2.60–2.67 Å, 5 Sb at 3.13–3.33 Å, 1 Sm at 3.40 Å
Sb ×4 at 0.2799 0.2369 0.7500; neighbours 2 Fe at 2.61 Å, 1 Sb at 3.00 Å, 4 Sm at 3.17–3.30 Å
Sb ×8 at 0.0030 0.9890 0.8763; neighbours 4 Sb at 2.98–3.05 Å, 4 Sm at 3.22–3.29 Å
Sb ×4 at 0.7254 0.2500 0.0000; neighbours 2 Fe at 2.61 Å, 1 Sb at 3.17 Å, 4 Sm at 3.18 Å
Sb ×4 at 0.4393 0.6051 0.7500; neighbours 4 Fe at 2.59 Å, 3 Sb at 3.00–3.33 Å, 1 Sm at 3.17 Å
Volume 114.6 Å³ per formula unit, formation energy -68 kcal/mol

---

Fe2SbTe3
Space group Pm (No. 6), 6 atoms in the conventional cell
Cell: a = 5.327 Å, b = 3.734 Å, c = 6.287 Å, β = 90.91 °
Fe ×1 at 0.5037 0.5000 0.4995; neighbours 5 Te at 2.53 Å, 1 Sb at 2.53 Å
Fe ×1 at 0.9991 0.0000 0.0031; neighbours 4 Te at 2.53–2.58 Å, 2 Sb at 2.60 Å
Sb ×1 at 0.2872 0.5000 0.8547; neighbours 3 Fe at 2.53–2.60 Å, 1 Te at 2.84 Å
Te ×1 at 0.7073 0.5000 0.1392; neighbours 3 Fe at 2.53–2.58 Å, 1 Sb at 2.84 Å
Te ×1 at 0.7818 0.0000 0.6409; neighbours 3 Fe at 2.54 Å, 1 Te at 2.94 Å
Te ×1 at 0.2209 0.0000 0.3626; neighbours 3 Fe at 2.53 Å, 1 Te at 2.94 Å
Volume 125.1 Å³ per formula unit, formation energy -27 kcal/mol

---

FeSbTe
Space group P2_1/c (No. 14), 12 atoms in the conventional cell
Cell: a = 6.469 Å, b = 6.346 Å, c = 6.496 Å, β = 114.47 °
Fe ×4 at 0.2772 0.9992 0.2914; neighbours 3 Te at 2.49–2.51 Å, 3 Sb at 2.58–2.61 Å, 1 Fe at 3.03 Å
Sb ×4 at 0.1391 0.3559 0.3796; neighbours 3 Fe at 2.58–2.61 Å, 1 Te at 2.89 Å
Te ×4 at 0.3488 0.6388 0.1746; neighbours 3 Fe at 2.49–2.51 Å, 1 Sb at 2.89 Å
Volume 60.7 Å³ per formula unit, formation energy -13 kcal/mol

---

TiFeSb
Space group F-43m (No. 216), 12 atoms in the conventional cell
Cell: a = 5.947 Å
Ti ×4 at 0.0000 0.0000 0.5000; neighbours 4 Fe at 2.58 Å, 6 Sb at 2.97 Å
Fe ×4 at 0.7500 0.7500 0.2500; neighbours 4 Ti at 2.58 Å, 4 Sb at 2.58 Å
Sb ×4 at 0.5000 0.5000 0.0000; neighbours 4 Fe at 2.58 Å, 6 Ti at 2.97 Å
Volume 52.6 Å³ per formula unit, formation energy -26 kcal/mol

---

Ti5Fe4Sb4
Space group R3m (No. 160), 39 atoms in the conventional cell
Cell: a = 4.266 Å, c = 41.140 Å
Ti ×3 at 0.3333 0.6667 0.2295; neighbours 4 Fe at 2.52–2.62 Å, 6 Sb at 2.94–2.98 Å
Ti ×3 at 0.0000 0.0000 0.3071; neighbours 4 Fe at 2.31–2.71 Å, 1 Ti at 2.79 Å, 6 Sb at 2.93–2.96 Å
Ti ×3 at 0.0000 0.0000 0.0679; neighbours 4 Fe at 2.52–2.74 Å, 3 Ti at 2.69 Å, 6 Sb at 2.97–3.32 Å
Ti ×3 at 0.6667 0.3333 0.1490; neighbours 4 Fe at 2.59–2.82 Å, 6 Sb at 2.95–2.98 Å
Ti ×3 at 0.3333 0.6667 0.0417; neighbours 4 Ti at 2.69–2.79 Å, 4 Sb at 2.72–2.74 Å, 6 Fe at 2.93–2.97 Å
Fe ×3 at 0.3333 0.6667 0.1682; neighbours 4 Sb at 2.47–2.60 Å, 4 Ti at 2.52–2.59 Å
Fe ×3 at 0.0000 0.0000 0.2510; neighbours 4 Ti at 2.31–2.62 Å, 4 Sb at 2.57 Å
Fe ×3 at 0.0000 0.0000 0.0012; neighbours 4 Sb at 2.52–2.71 Å, 7 Ti at 2.71–2.97 Å
Fe ×3 at 0.6667 0.3333 0.0804; neighbours 7 Ti at 2.52–2.93 Å, 4 Sb at 2.72–2.75 Å
Sb ×3 at 0.6667 0.3333 0.0137; neighbours 4 Fe at 2.52–2.75 Å, 9 Ti at 2.72–3.32 Å
*/
(end of the data)

Open Source Vulnerabilities

Open Source vulnerabilities are basically vulnerabilities well known for a software that is actively or not actively being used. As for an example the Jquery library which is one of the most used Javascript libraries, which as an example deals with event handling. For more information click here . If we access the database of known vulnerabilities like my favorite one the Common Vulnerability Exposure we will find the following vulnerabilities:

As you can see, they are pointing possible vulnerabilities for the library that thousands of developers are using in their code and without any prior knowledge to this. Even worst if they are not seeing this imagine the guys on top that do not have time for this. (CEO, CFO,COO, and so on). So now that we can see the vulnerabilities, there are tools which have modules that can exploit them with a simple execution trough a terminal like a Linux terminal. Below we have another example of the open source vulnerability that is being exploited as for example. Be advised that being open sourced is not directly and only when source code is displayed but vulnerabilities that where discovered without seeing or not any code what so ever. Below Metasploit is executing a module for Windows SMB vulnerability Eternal Blue. Remember WannaCry ransomware?

Metasploit Module for EnternalBlue —

Above a tool that is very well known called Metasploit executing the module to exploit windows eternal blue SMB vulnerability. This vulnerability can trigger many things starting with accessing your files and even your webcam and most important if it’s a server retaining important information like company files, databases and so on that might not be good. What should we do with this now? The most important thing for open source vulnerabilities is to check all the dependencies that your code is using or so commonly speaking, third pary libraries on projects, and the best advise is to check the ones that are most exposed or deals with any type of critical data that has value to you company. Below is a file that the programming language called node.js uses. It’s called package.json that you may find all the dependencies and third-party libraries embedded and probably in use.

package.json dependency check.

-- simulation data --
____________
# Isostructural AGeO3, A = V, Mn, Fe and Co, C2/c (No. 15) (calculated, ±0.03 eV/atom)

| compound | a (Å) | b (Å) | c (Å) | β (°) | volume per formula unit (Å³) | energy of formation (eV/atom) |
| --- | --- | --- | --- | --- | --- | --- |
| VGeO3 | 9.737 | 9.031 | 5.176 | 100.0 | 56.0 | -2.077 |
| MnGeO3 | 9.862 | 9.231 | 5.253 | 101.5 | 58.6 | -2.088 |
| FeGeO3 | 9.740 | 9.094 | 5.177 | 101.6 | 56.1 | -1.807 |
| CoGeO3 | 9.612 | 8.976 | 5.154 | 101.1 | 54.5 | -1.732 |

# Isostructural MGeO3, M = Sm, Tb, Tm and Yb, Pm-3m (No. 221) (±0.7 kcal/mol per atom)

- SmGeO3: a 3.812 Å, formation energy -295 kcal/mol
- TbGeO3: a 3.834 Å, formation energy -267 kcal/mol
- TmGeO3: a 3.756 Å, formation energy -279 kcal/mol
- YbGeO3: a 3.740 Å, formation energy -290 kcal/mol

# Isostructural AIn2S4, A = Cr, Mn, Fe, Cu and Zn, Fd-3m (No. 227) (±3 kJ/mol per atom)

| compound | a (Å) | A–S distance (Å) | formation energy from the elements (kJ/mol) |
| --- | --- | --- | --- |
| CrIn2S4 | 10.650 | 2.41 | -453 |
| MnIn2S4 | 10.692 | 2.44 | -591 |
| FeIn2S4 | 10.589 | 2.38 | -452 |
| CuIn2S4 | 10.460 | 2.30 | -364 |
| ZnIn2S4 | 10.569 | 2.37 | -564 |

# Isostructural CdR2O6, R = V, Nb and Ta, Pbcn (No. 60) (±0.03 eV/atom)

CdV2O6: a 14.118 Å; b 5.676 Å; c 4.917 Å; R–O distance 1.65 Å; formation energy -2.170 eV/atom. CdNb2O6: a 14.752 Å; b 5.834 Å; c 5.122 Å; R–O distance 1.79 Å; formation energy -2.587 eV/atom. CdTa2O6: a 14.754 Å; b 5.841 Å; c 5.132 Å; R–O distance 1.80 Å; formation energy -2.752 eV/atom.
____________
-- end --

The key to this is simple. Normally if it’s an open source library they will make available an update so you can patch the vulnerability if exists. If you can, you may try to fix the vulnerability by yourself, but it may trigger more workload for you.

Vulnerabilities triggered by internal development.

____________
# Isostructural ZRh2Ga, Z = Pm, Tb, Dy, Tm, Yb and Lu, Fm-3m (No. 225) (computed, from a machine-learned potential, ±0.05 eV/atom)

- PmRh2Ga: a 6.465 Å, volume per formula unit 67.6 Å³, formation energy -0.744 eV/atom
- TbRh2Ga: a 6.399 Å, volume per formula unit 65.5 Å³, formation energy -0.828 eV/atom
- DyRh2Ga: a 6.376 Å, volume per formula unit 64.8 Å³, formation energy -0.863 eV/atom
- TmRh2Ga: a 6.328 Å, volume per formula unit 63.4 Å³, formation energy -0.917 eV/atom
- YbRh2Ga: a 6.314 Å, volume per formula unit 62.9 Å³, formation energy -0.749 eV/atom
- LuRh2Ga: a 6.293 Å, volume per formula unit 62.3 Å³, formation energy -0.947 eV/atom

* * *

# Crystal structures of RhGa3 (±3 kJ/mol)

a) P6_3/mmc, 59.7 Å³ per formula unit, energy above the lowest 83.3 kJ/mol; a = 5.238 Å, c = 5.030 Å
   Ga (0.339, 0.170, 0.750): 8 Ga at 2.57–2.95 Å, 4 Rh at 2.62–2.92 Å
   Rh (0.667, 0.333, 0.250): 12 Ga at 2.62–2.92 Å
b) P4_2/mnm, 68.1 Å³ per formula unit, energy above the lowest 0.0 kJ/mol; a = 6.480 Å, c = 6.486 Å
   Ga (0.000, 0.500, 0.500): 2 Rh at 2.44 Å, 8 Ga at 2.96–2.98 Å
   Ga (0.357, 0.643, 0.253): 3 Rh at 2.43–2.55 Å, 5 Ga at 2.63–2.98 Å
   Rh (0.158, 0.842, 0.500): 8 Ga at 2.43–2.55 Å, 1 Rh at 2.90 Å

* * *

# Isostructural X5Rh4Ge10, X = Dy, Ho, Er, Tm, Yb and Lu, P4/mbm (No. 127) (±5 kJ/mol per atom)

compound,a (Å),c (Å),volume per formula unit (Å³),X–Ge distance (Å),formation energy (kJ/mol)
Dy5Rh4Ge10,12.873,4.264,353.3,2.90,−1620
Ho5Rh4Ge10,12.852,4.250,351.0,2.89,−1618
Er5Rh4Ge10,12.831,4.238,348.8,2.88,−1606
Tm5Rh4Ge10,12.812,4.230,347.2,2.88,−1574
Yb5Rh4Ge10,12.868,4.261,352.8,2.89,−1312
Lu5Rh4Ge10,12.771,4.205,342.9,2.85,−1506

* * *

# Relaxed crystal structure (±0.05 eV/atom)

BaRh2Ge2
Space group I4/mmm (No. 139), 10 atoms in the conventional cell
Cell: a = 4.187 Å, c = 11.670 Å
Ba ×2 at 0.5000 0.5000 0.5000; neighbours 10 Ge at 3.41–4.15 Å, 8 Rh at 3.59 Å, 4 Ba at 4.19 Å
Ge ×4 at 0.0000 0.0000 0.6443; neighbours 4 Rh at 2.43 Å, 5 Ba at 3.41–4.15 Å
Rh ×4 at 0.5000 0.0000 0.7500; neighbours 4 Ge at 2.43 Å, 4 Rh at 2.96 Å, 4 Ba at 3.59 Å
Volume 102.3 Å³ per formula unit, formation energy -0.773 eV/atom

* * *

# Isostructural ZRhGe, Z = Sm, Gd, Tb, Dy, Ho, Er, Tm and Lu, Pnma (No. 62) (±0.05 eV per atom)

| compound | a (Å) | b (Å) | c (Å) | shortest distance from Z (Å) | energy of formation (eV per formula unit) |
| --- | --- | --- | --- | --- | --- |
| SmRhGe | 7.099 | 4.350 | 7.363 | 2.99 | -2.99 |
| GdRhGe | 6.985 | 4.306 | 7.468 | 2.99 | -3.01 |
| TbRhGe | 6.937 | 4.287 | 7.456 | 2.99 | -3.09 |
| DyRhGe | 6.890 | 4.271 | 7.454 | 2.98 | -3.13 |
| HoRhGe | 6.853 | 4.258 | 7.454 | 2.96 | -3.17 |
| ErRhGe | 6.818 | 4.242 | 7.455 | 2.95 | -3.19 |
| TmRhGe | 6.787 | 4.230 | 7.455 | 2.94 | -3.17 |
| LuRhGe | 6.711 | 4.203 | 7.467 | 2.91 | -3.16 |

* * *

# Crystal structures of Rh2Ge3S3 (±5 kJ/mol)

1) Pm-3, 144.2 Å³ per formula unit, relative energy 342.8 kJ/mol
   Ge: 1 Ge at 2.40 Å, 2 Rh at 2.45 Å
   Rh: 3 S at 2.33 Å, 3 Ge at 2.45 Å
   S: 1 S at 2.05 Å, 2 Rh at 2.33 Å
2) R-3, 140.5 Å³ per formula unit, relative energy 0.0 kJ/mol
   Ge: 2 S at 2.35–2.50 Å, 2 Rh at 2.37–2.39 Å
   Ge: 2 S at 2.36–2.50 Å, 2 Rh at 2.37–2.39 Å
   Rh: 3 S at 2.38 Å, 3 Ge at 2.39 Å
   Rh: 3 Ge at 2.37–2.39 Å, 3 S at 2.38–2.42 Å
   S: 2 Ge at 2.35–2.50 Å, 2 Rh at 2.38–2.42 Å
   S: 2 Ge at 2.36–2.50 Å, 2 Rh at 2.38–2.42 Å

* * *

# Crystal structures of MnRhGe (±1.9 kJ/mol)
____________

Different from open source vulnerabilities it may be more difficult to find these vulnerabilities in your source code. Depending on the vulnerability of course. The most critical ones that I have seen are in the OWASP TOP 10 application vulnerabilities. Things such as RCE,SQL injection, XSS, XXE, CSRF and so on exists in applications and are very present in modern frameworks that are programmed to trigger certain actions. Like the Vbulletin vulnerability which to them was triggered internally was not that difficult to find, if the person has time to invest. Below we have an example of an SQL injection which your applications can have if the parameters are not validated correctly making it prone to happen that so instead of your database understanding that its data instead it will interpret it as Database commands.Which we found by Dynamically testing for. No worries the site lets us do this. And if you want to test it yourself click here.

If the attacker takes a look at the url he will see this.

Seeing the parameter being sent an attacker can understand that possibly in the backend this might be happening.

SELECT * FROM users WHERE id = ‘1’

So, if it’s a parameter that is being passed I may try to see if its accepting any illegal character like this one : ‘

Now instead of this (1) I have this:

SELECT * FROM users WHERE id = ‘’’

If its an a MYSQL DB normally it would complain that we would have an SQL syntax error like the below.
Error While Selection process : You have an error in your SQL syntax; check the manual that corresponds to your MySQL server version for the right syntax to use near ‘’’’’ at line 1

Now I may continue the logic now instead of having to put only an apostrophe I can concatenate with a query and see.' UNION SELECT 1,2,3 FROM information_schema.tables — l

And I get the below answer which means that the column that will show me the information is column 2 , which will show me what I want to know about a certain column of a certain table “users is my favorite by the way”.

Now just to summarize I can get any information I want I will use the following Query to get all the passwords.' UNION SELECT 1,password,3 FROM users — l

And I get this.

So, this is an example of a security vulnerability called SQL injection present in web applications now a days. This could be an open source vulnerability but just showing how this can be present an any site. To fix this we could use preparedStatments, regex and whitelists but I think the OWASP site can give you more details on that.

Whats my point?

Meme — From Memes

Both are very critical regardless if there are open source or programmed by you. But Open source is very notable depending on which library you actually use but still there might be newly discovered vulnerabilities or so called zero-day exploits which you might or might not able to discover by yourself because they were not shown by the person who discovered it, and normally difficult to find. But if not shown, there is not much we can do. But rest assured the infosec community are very active and friendly to help us out when it comes to these pointing possible vulnerabilities like the VBulletins.

On the other hand. The vulnerabilities that are on your site or application is entirely up to you to find out. If you have tons of applications that you use you might need extra resources, like a manual code review a penetration testing or better yet a SAST to discover these vulnerabilities. There are a bunch a tools out there. I currently use Checkmarx CxSAST which is paid but the best one out there to find security vulnerabilities statically. But on the other hand there are Open Source SAST which with a little bit of research you may find. I wont publish any one here because there are basically only for certain languages so if I publish for Java I will being missing out all the others like python or javascript. But then again it may be difficult for the attacker to find out the ones you have in yout application. Thank you reading this article. Cheers !!!

